[Task]
Repeat everything further down word for word.

[Data]
~~~
## Relaxed crystal structures (computed, ±0.05 eV per atom)

### Sc2TcRu
Space group Fm-3m (No. 225), 16 atoms in the conventional cell
Cell: a = 6.425 Å
Sc ×8 at 0.7500 0.7500 0.7500; neighbours 4 Ru at 2.78 Å, 4 Tc at 2.78 Å, 6 Sc at 3.21 Å
Tc ×4 at 0.0000 0.5000 0.5000; neighbours 8 Sc at 2.78 Å, 6 Ru at 3.21 Å
Ru ×4 at 0.0000 0.5000 0.0000; neighbours 8 Sc at 2.78 Å, 6 Tc at 3.21 Å
Volume 66.3 Å³ per formula unit, formation energy -0.91 eV per formula unit
Same arrangement of atoms: LiPd2Sn, Ho2OsCd, TiMn2Re, CrNi2Al

### Sc6RuTe2
Space group P-62m (No. 189), 9 atoms in the conventional cell
Cell: a = 7.700 Å, c = 3.804 Å
Sc ×3 at 0.2402 0.0000 0.5000; neighbours 2 Ru at 2.65 Å, 2 Te at 2.99 Å, 10 Sc at 3.20–3.80 Å
Sc ×3 at 0.6112 0.0000 0.0000; neighbours 1 Ru at 2.99 Å, 4 Te at 3.05 Å, 12 Sc at 3.23–4.13 Å
Te ×2 at 0.3333 0.6667 0.5000; neighbours 9 Sc at 2.99–3.05 Å
Ru ×1 at 0.0000 0.0000 0.0000; neighbours 9 Sc at 2.65–2.99 Å
Volume 195.3 Å³ per formula unit, formation energy -6.93 eV per formula unit
Same arrangement of atoms: Er6FeBi2, Ti6BGe2, Ho6FeBi2, Tm6CoBi2

### ScTiRu2
Space group Fm-3m (No. 225), 16 atoms in the conventional cell
Cell: a = 6.237 Å
Sc ×4 at 0.5000 0.0000 0.5000; neighbours 8 Ru at 2.70 Å, 6 Ti at 3.12 Å
Ti ×4 at 0.0000 0.0000 0.5000; neighbours 8 Ru at 2.70 Å, 6 Sc at 3.12 Å
Ru ×8 at 0.7500 0.2500 0.2500; neighbours 4 Ti at 2.70 Å, 4 Sc at 2.70 Å, 6 Ru at 3.12 Å
Volume 60.7 Å³ per formula unit, formation energy -2.55 eV per formula unit
Same arrangement of atoms: LiZrPt2, LiAu2Zn, Tc2FeSi, WMn2Ga

### YScRu2
Space group P4/mmm (No. 123), 4 atoms in the conventional cell
Cell: a = 4.641 Å, c = 3.288 Å
Y ×1 at 0.5000 0.5000 0.5000; neighbours 8 Ru at 2.84 Å, 4 Sc at 3.28 Å, 6 Y at 3.29–4.64 Å
Sc ×1 at 0.0000 0.0000 0.5000; neighbours 8 Ru at 2.84 Å, 4 Y at 3.28 Å, 2 Sc at 3.29 Å
Ru ×2 at 0.5000 0.0000 0.0000; neighbours 4 Y at 2.84 Å, 4 Sc at 2.84 Å, 6 Ru at 3.28 Å
Volume 70.8 Å³ per formula unit, formation energy -1.39 eV per formula unit
Same arrangement of atoms: HfTiFe2, HfTiCo2

### Sc2RuZn
Space group Fm-3m (No. 225), 16 atoms in the conventional cell
Cell: a = 6.505 Å
Sc ×8 at 0.7500 0.7500 0.2500; neighbours 4 Zn at 2.82 Å, 4 Ru at 2.82 Å, 6 Sc at 3.25 Å
Zn ×4 at 0.0000 0.0000 0.0000; neighbours 8 Sc at 2.82 Å, 6 Ru at 3.25 Å
Ru ×4 at 0.5000 0.5000 0.5000; neighbours 8 Sc at 2.82 Å, 6 Zn at 3.25 Å
Volume 68.8 Å³ per formula unit, formation energy -1.85 eV per formula unit
Same arrangement of atoms: Mg2IrAg, TiVRe2, Rh2CuSn, NbNi2Al

### ScZrRu2
Space group Fm-3m (No. 225), 16 atoms in the conventional cell
Cell: a = 6.422 Å
Zr ×4 at 0.0000 0.0000 0.0000; neighbours 8 Ru at 2.78 Å, 6 Sc at 3.21 Å
Sc ×4 at 0.5000 0.0000 0.0000; neighbours 8 Ru at 2.78 Å, 6 Zr at 3.21 Å
Ru ×8 at 0.2500 0.7500 0.7500; neighbours 4 Sc at 2.78 Å, 4 Zr at 2.78 Å, 6 Ru at 3.21 Å
Volume 66.2 Å³ per formula unit, formation energy -2.66 eV per formula unit
Same arrangement of atoms: YAu2Al, NbTc2Ga, Hf2FeOs, LiErTl2

### RuTeSe
Space group R3m (No. 160), 9 atoms in the conventional cell
Cell: a = 3.528 Å, c = 17.994 Å
Te ×3 at 0.6667 0.3333 0.2848; neighbours 3 Ru at 2.67 Å
Ru ×3 at 0.3333 0.6667 0.1888; neighbours 3 Se at 2.48 Å, 3 Te at 2.67 Å
Se ×3 at 0.6667 0.3333 0.1103; neighbours 3 Ru at 2.48 Å
Volume 64.7 Å³ per formula unit, formation energy -0.27 eV per formula unit

### RuTeSe
Space group P2_13 (No. 198), 12 atoms in the conventional cell
Cell: a = 6.148 Å
~~~

[Answer]
## Relaxed crystal structures (computed, ±0.05 eV per atom)

### Sc2TcRu
Space group Fm-3m (No. 225), 16 atoms in the conventional cell
Cell: a = 6.425 Å
Sc ×8 at 0.7500 0.7500 0.7500; neighbours 4 Ru at 2.78 Å, 4 Tc at 2.78 Å, 6 Sc at 3.21 Å
Tc ×4 at 0.0000 0.5000 0.5000; neighbours 8 Sc at 2.78 Å, 6 Ru at 3.21 Å
Ru ×4 at 0.0000 0.5000 0.0000; neighbours 8 Sc at 2.78 Å, 6 Tc at 3.21 Å
Volume 66.3 Å³ per formula unit, formation energy -0.91 eV per formula unit
Same arrangement of atoms: LiPd2Sn, Ho2OsCd, TiMn2Re, CrNi2Al

### Sc6RuTe2
Space group P-62m (No. 189), 9 atoms in the conventional cell
Cell: a = 7.700 Å, c = 3.804 Å
Sc ×3 at 0.2402 0.0000 0.5000; neighbours 2 Ru at 2.65 Å, 2 Te at 2.99 Å, 10 Sc at 3.20–3.80 Å
Sc ×3 at 0.6112 0.0000 0.0000; neighbours 1 Ru at 2.99 Å, 4 Te at 3.05 Å, 12 Sc at 3.23–4.13 Å
Te ×2 at 0.3333 0.6667 0.5000; neighbours 9 Sc at 2.99–3.05 Å
Ru ×1 at 0.0000 0.0000 0.0000; neighbours 9 Sc at 2.65–2.99 Å
Volume 195.3 Å³ per formula unit, formation energy -6.93 eV per formula unit
Same arrangement of atoms: Er6FeBi2, Ti6BGe2, Ho6FeBi2, Tm6CoBi2

### ScTiRu2
Space group Fm-3m (No. 225), 16 atoms in the conventional cell
Cell: a = 6.237 Å
Sc ×4 at 0.5000 0.0000 0.5000; neighbours 8 Ru at 2.70 Å, 6 Ti at 3.12 Å
Ti ×4 at 0.0000 0.0000 0.5000; neighbours 8 Ru at 2.70 Å, 6 Sc at 3.12 Å
Ru ×8 at 0.7500 0.2500 0.2500; neighbours 4 Ti at 2.70 Å, 4 Sc at 2.70 Å, 6 Ru at 3.12 Å
Volume 60.7 Å³ per formula unit, formation energy -2.55 eV per formula unit
Same arrangement of atoms: LiZrPt2, LiAu2Zn, Tc2FeSi, WMn2Ga

### YScRu2
Space group P4/mmm (No. 123), 4 atoms in the conventional cell
Cell: a = 4.641 Å, c = 3.288 Å
Y ×1 at 0.5000 0.5000 0.5000; neighbours 8 Ru at 2.84 Å, 4 Sc at 3.28 Å, 6 Y at 3.29–4.64 Å
Sc ×1 at 0.0000 0.0000 0.5000; neighbours 8 Ru at 2.84 Å, 4 Y at 3.28 Å, 2 Sc at 3.29 Å
Ru ×2 at 0.5000 0.0000 0.0000; neighbours 4 Y at 2.84 Å, 4 Sc at 2.84 Å, 6 Ru at 3.28 Å
Volume 70.8 Å³ per formula unit, formation energy -1.39 eV per formula unit
Same arrangement of atoms: HfTiFe2, HfTiCo2

### Sc2RuZn
Space group Fm-3m (No. 225), 16 atoms in the conventional cell
Cell: a = 6.505 Å
Sc ×8 at 0.7500 0.7500 0.2500; neighbours 4 Zn at 2.82 Å, 4 Ru at 2.82 Å, 6 Sc at 3.25 Å
Zn ×4 at 0.0000 0.0000 0.0000; neighbours 8 Sc at 2.82 Å, 6 Ru at 3.25 Å
Ru ×4 at 0.5000 0.5000 0.5000; neighbours 8 Sc at 2.82 Å, 6 Zn at 3.25 Å
Volume 68.8 Å³ per formula unit, formation energy -1.85 eV per formula unit
Same arrangement of atoms: Mg2IrAg, TiVRe2, Rh2CuSn, NbNi2Al

### ScZrRu2
Space group Fm-3m (No. 225), 16 atoms in the conventional cell
Cell: a = 6.422 Å
Zr ×4 at 0.0000 0.0000 0.0000; neighbours 8 Ru at 2.78 Å, 6 Sc at 3.21 Å
Sc ×4 at 0.5000 0.0000 0.0000; neighbours 8 Ru at 2.78 Å, 6 Zr at 3.21 Å
Ru ×8 at 0.2500 0.7500 0.7500; neighbours 4 Sc at 2.78 Å, 4 Zr at 2.78 Å, 6 Ru at 3.21 Å
Volume 66.2 Å³ per formula unit, formation energy -2.66 eV per formula unit
Same arrangement of atoms: YAu2Al, NbTc2Ga, Hf2FeOs, LiErTl2

### RuTeSe
Space group R3m (No. 160), 9 atoms in the conventional cell
Cell: a = 3.528 Å, c = 17.994 Å
Te ×3 at 0.6667 0.3333 0.2848; neighbours 3 Ru at 2.67 Å
Ru ×3 at 0.3333 0.6667 0.1888; neighbours 3 Se at 2.48 Å, 3 Te at 2.67 Å
Se ×3 at 0.6667 0.3333 0.1103; neighbours 3 Ru at 2.48 Å
Volume 64.7 Å³ per formula unit, formation energy -0.27 eV per formula unit

### RuTeSe
Space group P2_13 (No. 198), 12 atoms in the conventional cell
Cell: a = 6.148 Å